Salt is applied to snow that falls on the US pavement.
The tradition After World War II, the state highway authorities became involved in the creation of the first state highway authority., and was later picked up by homeowners and municipal plow truck drivers. Americans now use 25 million tons of salt every yearAfter a blizzard, or deep freeze, it is necessary to deice streets and sidewalks. But are we spreading it properly?
Most store-bought deicing salts, or rock salts, are made from sodium chloride. It might seem harmless since humans consume it every day, but it can build up in soil and water over time and cause damage to the environment. The Chlorides can increase the demand for heavy metals like LeadTo leach into groundwater, rivers and other water sources Xianming ShiWashington State University Professor of Civil and Environmental Engineering. Salt seeps into aquifers and wells. Making our drinking water more salin. over decades.
+++
## Computed enthalpies of isomers of C11H16O3 (gas phase, 298.15 K, ±0.01 eV)

{"isomer": "OC[C@H](O)[C@@H](O)CCc1ccccc1", "enthalpy_above_the_lowest_of_these_ev": 0.000}
{"isomer": "OC[C@H](O)[C@H](O)CCc1ccccc1", "enthalpy_above_the_lowest_of_these_ev": 0.015}
+++
(end of the data)
Some states, such as Rhode Island, have attempted to address the issue. Mixing sand with salt, or pre-treating highways in advance of a snowstorm. Shi has collaborated with Alaskan authorities Consider alternative brining options. He and his lab created a new 2019 model. A mixture of discarded grape, apple and cherry skins.When mixed with rock salt, it binds to ice. Although it doesn’t eliminate the need for chlorides, it can reduce it by up to 30%. Their green chemical is Now being licensed for mass productionA company in Massachusetts.
/*
Computed deprotonation enthalpies of C#Cc1cc(CO)nc(C=O)n1 (isolated molecules, 298.15 K, from a machine-learned potential, ±0.02 eV)

ion formed	atom	deprotonation enthalpy (eV)
[C-]#Cc1cc(CO)nc(C=O)n1	C	15.281
C#Cc1cc(C[O-])nc(C=O)n1	O	15.431

-----

Bond strengths, computed (isolated molecules, 298.15 K, some bonds left out, from a machine-learned potential, ±0.6 kcal/mol):

COCC=CC(=O)COC:

| bond | radicals formed | bond dissociation enthalpy (kcal/mol) |
| --- | --- | --- |
| C-O | methyl radical ([CH3]) + COCC(=O)C=CC[O] | 84.1 |
| C-O | methoxy radical (C[O]) + [CH2]C=CC(=O)COC | 66.8 |
| C-C | [CH2]OC + [CH]=CC(=O)COC | 98.0 |
| C-C | [CH]=CCOC + COC[C]=O | 96.4 |
| C-C | COCC=C[C]=O + [CH2]OC | 77.9 |
| C-O | [CH2]C(=O)C=CCOC + methoxy radical (C[O]) | 77.1 |
| C-O | COCC=CC(=O)C[O] + methyl radical ([CH3]) | 84.0 |
| C-H | [CH2]OCC=CC(=O)COC + hydrogen atom ([H]) | 96.6 |
| C-H | CO[CH]C=CC(=O)COC + hydrogen atom ([H]) | 75.6 |
| C-H | COC[C]=CC(=O)COC + hydrogen atom ([H]) | 109.9 |
| C-H | COCC=[C]C(=O)COC + hydrogen atom ([H]) | 109.8 |
| C-H | CO[CH]C(=O)C=CCOC + hydrogen atom ([H]) | 83.3 |
| C-H | [CH2]OCC(=O)C=CCOC + hydrogen atom ([H]) | 96.7 |

benzylcyclobutane (c1ccc(CC2CCC2)cc1):

| bond | radicals formed | bond dissociation enthalpy (kcal/mol) |
| --- | --- | --- |
| C-C | phenyl radical ([c]1ccccc1) + [CH2]C1CCC1 | 102.2 |
| C-C | benzyl radical ([CH2]c1ccccc1) + [CH]1CCC1 | 78.7 |
| C-H | [c]1ccc(CC2CCC2)cc1 + hydrogen atom ([H]) | 112.8 |
| C-H | [c]1cccc(CC2CCC2)c1 + hydrogen atom ([H]) | 112.4 |
| C-H | [c]1ccccc1CC1CCC1 + hydrogen atom ([H]) | 112.5 |
| C-H | [CH](c1ccccc1)C1CCC1 + hydrogen atom ([H]) | 87.8 |
| C-H | c1ccc(C[C]2CCC2)cc1 + hydrogen atom ([H]) | 98.3 |
| C-H | [CH]1CCC1Cc1ccccc1 + hydrogen atom ([H]) | 100.4 |
| C-H | [CH]1CC(Cc2ccccc2)C1 + hydrogen atom ([H]) | 100.0 |

CC(C)C1(S(C)(=O)=O)CSC(S(N)(=O)=O)CC1B(O)OC(N)=O:

| bond | radicals formed | bond dissociation enthalpy (kcal/mol) |
| --- | --- | --- |
| C-C | methyl radical ([CH3]) + C[CH]C1(S(C)(=O)=O)CSC(S(N)(=O)=O)CC1B(O)OC(N)=O | 83.4 |
| C-S | CC(C)C1([S](=O)=O)CSC(S(N)(=O)=O)CC1B(O)OC(N)=O + methyl radical ([CH3]) | 71.5 |
| C-S | CC(C)C1(S(C)(=O)=O)CS[CH]CC1B(O)OC(N)=O + N[S](=O)=O | 68.6 |
| N-S | CC(C)C1(S(C)(=O)=O)CSC([S](=O)=O)CC1B(O)OC(N)=O + amino radical ([NH2]) | 81.2 |
| B-O | CC(C)C1(S(C)(=O)=O)CSC(S(N)(=O)=O)CC1[B]O + NC([O])=O | 143.9 |
| C-O | CC(C)C1(S(C)(=O)=O)CSC(S(N)(=O)=O)CC1B([O])O + N[C]=O | 108.6 |
| C-N | CC(C)C1(S(C)(=O)=O)CSC(S(N)(=O)=O)CC1B(O)O[C]=O + amino radical ([NH2]) | 111.7 |
| C-H | [CH2]C(C)C1(S(C)(=O)=O)CSC(S(N)(=O)=O)CC1B(O)OC(N)=O + hydrogen atom ([H]) | 103.0 |
| C-H | C[C](C)C1(S(C)(=O)=O)CSC(S(N)(=O)=O)CC1B(O)OC(N)=O + hydrogen atom ([H]) | 93.7 |
| C-H | [CH2]S(=O)(=O)C1(C(C)C)CSC(S(N)(=O)=O)CC1B(O)OC(N)=O + hydrogen atom ([H]) | 106.3 |
| C-H | CC(C)C1(S(C)(=O)=O)[CH]SC(S(N)(=O)=O)CC1B(O)OC(N)=O + hydrogen atom ([H]) | 95.9 |
| N-H | CC(C)C1(S(C)(=O)=O)CSC(S([NH])(=O)=O)CC1B(O)OC(N)=O + hydrogen atom ([H]) | 110.0 |
| N-H | CC(C)C1(S(C)(=O)=O)CSC(S(N)(=O)=O)CC1B(O)OC([NH])=O + hydrogen atom ([H]) | 118.1 |

NC(CCO)C(=O)NCc1ccccc1:

| bond | radicals formed | bond dissociation enthalpy (kcal/mol) |
| --- | --- | --- |
| C-N | amino radical ([NH2]) + O=C([CH]CCO)NCc1ccccc1 | 83.7 |
| C-C | N[CH]C(=O)NCc1ccccc1 + [CH2]CO | 81.4 |
| C-C | [CH2]C(N)C(=O)NCc1ccccc1 + [CH2]O | 90.4 |
| C-O | [CH2]CC(N)C(=O)NCc1ccccc1 + hydroxyl radical ([OH]) | 97.5 |
| C-C | N[CH]CCO + O=[C]NCc1ccccc1 | 85.5 |
*/
[Related: Human activities are making freshwater sources saltier]
The eco-friendly options available to the average person at home are limited. Shi says that organic deicers are available that are not chloride-free but are much more expensive than the ones you would normally buy. There’s also an important drawback. Mixtures that contain nitrogen or sugar for chlorides like The ones made with beet juiceThey can also have a toxic effect on water. Hypoxic conditions that cause harm to fish and insects.
Shis advice? Be smart and sparing with rock salt usage. He says that homeowners are often not well-informed about their practices. They apply far too much [deicer].
Salt should dissolve the bonds between the ice crystals and pavement, making it easier to shovel, plow or use a snow blower. People throw a lot of sodium chloride on frozen areas, when they only need a thin layer or liquid brine. Shi explains that salt particles may be visible on your sidewalk or driveway. He also A saline pretreatment is an optionReduce the use of other chemicals by up to five to sevenfold
People who have a stream or other body of water on their property need to take extra care. Do not treat areas around it. Be aware of nearby surfaces that could cause runoff. Shi states that you can directly impact the environment in a positive or negative way. Reduce salt consumption can prevent corrosion of infrastructure and cars. Puppy paws.
These are not long-term solutions, but they’re what we have at the moment. Take a look at the trend [of chlorides in water]Shi said that it was almost impossible to reverse the trend. Our grandkids could eventually be consuming saltwater in 50 years.
It’s not only the responsibility of state transport departments. He said that it is not just the responsibility of state transportation departments.